Joint Preserving Techniques for Early Arthritis
When arthritis develops at a young age or is in the early stages a joint replacement is not always the most appropriate option. Once tissue, bone, ligaments and cartilage has been removed and replaced with artificial materials there is an inevitability of the materials wearing out and further surgery being required. This has lead to the development of joint preserving operations that aim to allow patients to avoid a joint replacement for as long as possible while maintaining a healthy and active lifestyle. The main joint preserving techniques used by the Oswestry Orthopaedic s knee specialists are high tibial osteotomy, distal femoral osteotomy and cartilage regeneration procedures.
High tibial osteotomy
This is the commonest osteotomy in our knee specialists practice and is appropriate for a patient with what is referred to as a ‘varus’ leg. This is often down to a combination of wearing on the inner side of the knee and possibly an underlying subtle bowing or ‘varus’ of the tibia which is a common finding in sporty men who have slightly bow legs. The majority of people suitable for this procedure are men.
In the out-patient clinic your surgeon will order full length x-rays of your affected leg whilst you are standing. Using a computer software package he will then sit with you and work out where your ‘plumb line’ or ‘mechanical axis’ presently lies and calculate the angle of correction that would be required to improve your symptoms by moving the load away from the damaged part of your knee. Realignments of 10-20 degrees are appropriate for most people.
The favoured surgical technique is presently the ‘opening wedge’. This requires a surgical break across the top of the shin bone stopping short of going all the way across. The leg is then carefully realigned using x-ray control and the new position secured with a specifically designed plate and screws.
After HTO you will not usually require a knee brace or splint and you will never be in a plaster. You will be up and about with crutches, but not fully weight bearing for the first 6 weeks or so. If a check x-ray at 6 weeks looks satisfactory you will be encouraged to proceed to full weight bearing. Most patients are ready to return to work and even resume a little light training after 10-12 weeks.
HTO does not address the underlying problem of wear in the knee, it works by re-distributing the weight across another part of the knee. Eventually further surgery will be required but it is not uncommon to experience relief of symptoms for 10 years or more with this technique.
Femoral osteotomy
Distal femoral osteotomy (DFO) involves creating an angular correction of the ‘plumb line’ by performing a partial surgical break at the lower end of the thigh bone, just above the knee joint. This is a much less commonly performed procedure than HTO and once again, strict selection criteria have to be met.
Commonly, patients who are suitable for DFO have an underlying problem with the developmental alignment of the end of the thigh bone, that lead to problems in later life. This condition is called ‘Lateral Femoral Condyle Hypoplasia’ and leads to a ‘knock-knee’ deformity on the affected side, also known as ‘Genu Valgum’ or a ‘valgus’ knee. Another group of patients who may benefit from DFO are those who have their lateral meniscus removed , often as a teenager. This can lead to premature wear of the outer side of the knee and development of a valgus deformity. Depending upon symptoms, activity levels and the severity of damage, such patients may be better served by a lateral unicompartmental arthroplasty. Your surgeon will discuss this with you as required.
The DFO is a highly complex operation and requires careful planning, much like a HTO. Techniques and implants have improved greatly over the last decade. The 2 main options are lateral opening wedge (like the opening wedge HTO) and medial closing wedge. If your specialist feels the lateral opening wedge is the best option for you, supplementary bone graft from your pelvis (hip bone region) will be required. Like a HTO, a period of restricted weight bearing will be necessary to achieve satisfactory healing. Most patients are ready to return to work about 12 weeks after DFO.
Cartilage regeneration surgery
=====
**Bond dissociation enthalpy by substituent (calculated, isolated molecules, 298.15 K, ±2 kJ/mol)**

substituent,molecule,product,bond dissociation enthalpy (kJ/mol)
tert-butyl,CC(C)(C)C(CO)Cc1ccc(F)cc1,[CH2]C(Cc1ccc(F)cc1)C(C)(C)C + [OH],393
H,OCCCc1ccc(F)cc1,[OH] + [CH2]CCc1ccc(F)cc1,397
phenyl,OCC(Cc1ccc(F)cc1)c1ccccc1,[OH] + [CH2]C(Cc1ccc(F)cc1)c1ccccc1,397
chloro,OCC(Cl)Cc1ccc(F)cc1,[OH] + [CH2]C(Cl)Cc1ccc(F)cc1,402
methoxycarbonyl,COC(=O)C(CO)Cc1ccc(F)cc1,[CH2]C(Cc1ccc(F)cc1)C(=O)OC + [OH],405

substituent,molecule,product,bond dissociation enthalpy (kJ/mol)
phenyl,C#CCC#CCc1ccccc1,C#CCC#C[CH]c1ccccc1 + [H],329
amino,C#CCC#CCN,C#CCC#C[CH]N + [H],343
methoxycarbonyl,C#CCC#CCC(=O)OC,C#CCC#C[CH]C(=O)OC + [H],356
carboxy,C#CCC#CCC(=O)O,C#CCC#C[CH]C(=O)O + [H],358
trifluoromethyl,C#CCC#CCC(F)(F)F,C#CCC#C[CH]C(F)(F)F + [H],384

-----

# Computed enthalpies of homolysis (gas phase, 298.15 K, ±1.9 kJ/mol)

## OCc1noc(F)n1

bond: radicals formed; enthalpy of homolysis (kJ/mol)
C-H: O[CH]c1noc(F)n1 + hydrogen atom, [H]; 348.6
C-O: hydroxyl radical, [OH] + [CH2]c1noc(F)n1; 350.5
O-H: [O]Cc1noc(F)n1 + hydrogen atom, [H]; 450.1
C-C: [CH2]O + Fc1n[c]no1; 452.5
C-F: OCc1n[c]on1 + fluorine atom, [F]; 546.9

## OCCPCCF

C-P: [CH2]CO + FCC[PH]; 302.3
C-P: OCC[PH] + [CH2]CF; 304.5
C-C: [CH2]O + [CH2]PCCF; 339.1
P-H: OCC[P]CCF + hydrogen atom, [H]; 339.2
C-C: [CH2]PCCO + [CH2]F; 362.4
C-H: O[CH]CPCCF + hydrogen atom, [H]; 382.5
C-O: hydroxyl radical, [OH] + [CH2]CPCCF; 388.8
C-H: OCCP[CH]CF + hydrogen atom, [H]; 397.5
C-H: OC[CH]PCCF + hydrogen atom, [H]; 397.6
C-H: OCCPC[CH]F + hydrogen atom, [H]; 411.1
O-H: [O]CCPCCF + hydrogen atom, [H]; 440.8
C-F: [CH2]CPCCO + fluorine atom, [F]; 464.9

## OCC1C2C(Cl)C12

C-Cl: OCC1C2[CH]C21 + chlorine atom, [Cl]; 363.0
C-C: [CH2]O + ClC1C2[CH]C12; 373.3
C-H: O[CH]C1C2C(Cl)C12 + hydrogen atom, [H]; 387.2
C-O: hydroxyl radical, [OH] + [CH2]C1C2C(Cl)C12; 389.3
C-H: OCC1C2[C](Cl)C12 + hydrogen atom, [H]; 417.2
C-H: OC[C]1C2C(Cl)C12 + hydrogen atom, [H]; 425.7
O-H: [O]CC1C2C(Cl)C12 + hydrogen atom, [H]; 437.9
C-H: OCC1[C]2C(Cl)C21 + hydrogen atom, [H]; 469.2

## CC=C=CCC(C)=O

C-C: [CH2]C=C=CC + acetyl radical, C[C]=O; 293.8
C-C: [CH]=C=CC + [CH2]C(C)=O; 304.4
C-C: methyl radical, [CH3] + [CH]=C=CCC(C)=O; 331.8
C-H: CC=C=C[CH]C(C)=O + hydrogen atom, [H]; 337.9
C-C: CC=C=CC[C]=O + methyl radical, [CH3]; 351.9
C-H: C[C]=C=CCC(C)=O + hydrogen atom, [H]; 362.3
C-H: CC=C=[C]CC(C)=O + hydrogen atom, [H]; 367.9
C-H: [CH2]C=C=CCC(C)=O + hydrogen atom, [H]; 372.1
C-H: [CH2]C(=O)CC=C=CC + hydrogen atom, [H]; 402.5
=====
As discussed here